The message behind self-care can be blurred by the aesthetics that have been built surrounding this practice. Self-care is a personal practice that should bring meaning to your life. There are various types of self-care, some of which can feel pleasant and others not. It can be pampering, but not all aspects of self-care fall under indulgence.

The goal is to make needed changes to improve your life and well-being. These changes, such as taking a guilt-free break, can bring immediate satisfaction. On the other hand, other self-care changes, such as exercising, may not offer immediate results but still has long-term benefits.

When you set on your self-care journey, it is important to remind yourself of the value it brings to your life. Envision what you want for yourself and how lifestyle choices and external pressures affect you negatively. Assessing these things can help you understand the areas where you need to prioritize personal care. It is also a learning process that can require starting over or re-strategizing. That said, some areas are overshadowed by others. They are not less important and should also be prioritized. Without further ado, here are the types of self-care you often ignore.

Why Practice Self-Care?

Self-care is a way of life and a significant part of your self-improvement journey. It is not a trend that disappears after some time because it will always have relevance as long you are incorporating what you value. Adopting self-care means choosing to live better for yourself now and going forward.

There is no pressure when it comes to practicing self-care. Personal care gives you control over your life, and you can make changes that better equip you to deal with life challenges. By implementing different forms of self-care into your life, you embrace mindfulness. The beautiful thing about this practice is that there are no rule books. While there are guides to help you navigate and plan self-care effectively, you choose what works best for you.

4 Types of Self Care You Don’t Often Practice

Common categories of self-care that most people are familiar with are emotional, physical, and psychological. However, self-care expands beyond those areas.

Self-care can be restricted to specific categories when you don’t take a broad view of your needs. Although you don’t need to tackle everything simultaneously or equally, there are other areas you should also be aware of.

1| Professional Self-Care

professional self-care

Sometimes, you have no idea how heavily you’re pushing yourself until you experience sudden burnout. Not only can it contribute to poor performance, but worse, it can impact your health.

Whether you are an entrepreneur or work with a corporation, you need to incorporate self-care practices that solve work-life stress. Without respecting your physical and mental limitations, you risk committing to a life that is not healthy long-term.

Professional Types of Self-Care

Don’t bring work home.

There is no time to reset when you do this. It is simply a continuation of the day, and you’re bringing additional stressors to your place of rest. You end up overwhelmed, which can also impact your relationships at home. If you work from home, respect the time you set to end work activities and stick to your schedule.

Avoid overloading your schedule.

Say no to additional work projects you don’t have time for and ask someone for help when needed.

Add breaks in your workday.

Just like you shouldn’t take work home, you shouldn’t also work during your break. Take breaks to clear your mind and come back refreshed to continue working.

Use your paid time off (PTO).

Learn about the policies surrounding your paid time off. Some companies have a cap, so don’t be afraid to take these days off when you need them or just because.

2| Financial Self-Care

financial self-care

Aside from being one of the areas of self-care, it is also a life skill many don’t take seriously until later in life. You can start financial self-care as early as you want.

Accumulating debts and not understanding your finances is another source of stress that can affect you mentally. Most of the time, people don’t know where to start regarding finances. Although some schools offer financial literacy courses, it is not statewide in the US. Therefore, unless you become a finance major in school, you’re unaware of how to handle most financial situations. Don’t worry; there is a lot you can do to improve your relationship with money.

Financial Self-Care Tips

Add value to your savings by investing.

There is a misconception that you need a lot of money to start investing, but you can start anywhere. Remember that your money loses value over time from being stored in your savings because of inflation.

Make a strict budget.

Following the trends can be costly long-term and damage your finances. Be frugal and learn to live below or within your means to avoid unnecessary spending. Track your monthly spending and create budgets for each necessity.

Learn to thrift.

Many things are bought new that don’t have long-term value. You may use them for a few months and need a replacement. Start saving money by thrifting some items in your home or closet.

Have an emergency fund.

Life is filled with unforeseen circumstances. While everyone hopes things go smoothly, there are bumps on the road sometimes. Prepare for those obstacles by setting money aside monthly for expenses that can happen unexpectedly.

Use your talent to bring in another source of income.

For instance, if you love cooking and developing recipes at home, create an e-book to sell. If you often travel for work and enjoy visiting different areas, make guides or paid courses for safer travel.

3| Environmental Self-Care

environmental self-care

This type of self-care allows you to take care of your dwelling and the environment. The simple concept involves feeding your surroundings, so you and others around you can live better.

Caring for your home and the world around you does not require much. Simple changes can still have substantial impacts.

Environmental Types of Self-Care

Start a garden.

Carry reusable bags on your grocery runs.

Add things that make you happy in your space (i.e., plants, paintings)

Re-organize different areas of your home.

4| Practical Self-Care

Practical self-care

Although the different types of self-care you come across are specific, routine life activities also count as part of your self-care. Things like clearing your countertops or taking care of that laundry pile can change how you feel.

Practical self-care highlights the beautiful idea of the small things making a huge difference. The chaos may be because you’re not addressing the mundane activities that require your attention.

Practical Types of Self-Care

Household cleaning.

Things like washing dishes or dusting are part of maintaining order in your home, but it also creates a healthier space for you. If you struggle with this, consider checklists for structure or cleaning hacks to break the routine.

Volunteer in an area you love.

Asides from providing your help, you also get to network and get a dose of social self-care as a bonus.

-- numbers from a calculation --
/*
Bonds broken and formed (computed, gas phase, 298.15 K, bond dissociation enthalpies in kJ/mol, from a machine-learned potential, ±2 kJ/mol)

O=C=CCCl + hydrogen bromide, Br -> O=C=C(Br)CCl + hydrogen, [H][H]
Broken: C-H in O=C=CCCl 430, Br-H in hydrogen bromide, Br 365
Formed: C-Br in O=C=C(Br)CCl 275, H-H in hydrogen, [H][H] 435
ΔH = 795 - 710 = 85 kJ/mol

C#CCNC(=O)OCC(=O)OC + hydrogen, [H][H] -> C#CCNC(=O)O + methyl acetate, COC(C)=O
Broken: O-C in C#CCNC(=O)OCC(=O)OC 351, H-H in hydrogen, [H][H] 435
Formed: O-H in C#CCNC(=O)O 463, C-H in methyl acetate, COC(C)=O 412
ΔH = 786 - 875 = -89 kJ/mol
*/
-- end --

Create morning/night rituals.

Sometimes, it can feel like you’re living on autopilot when you go through the same day monotonously. Creating these rituals brings excitement to your routine.

Consider digital decluttering.

Do you have 1000+ emails staring you down every time you check your inbox? Start slowly deleting things you don’t need. Digital decluttering also includes files on your laptop, outdated information you no longer need, your social media feed, and much more.

Final Thoughts

There are different types of self-care that you will come across. Some hold more importance to you than others; therefore, get priority. This makes perfect sense to avoid adding things to your life that are not needed. However, everyone can benefit from the different areas of self-care mentioned above.

With self-care, starting slowly and genuinely understanding your needs is vital. There are more chances of embracing this life-changing practice when you find meaning in it. Start slow, start simple, and most importantly, don’t forget to check in with yourself to ensure you’re okay in different areas of self-care.
